[Request]
Write out the material further on again, unchanged.

[Material]
=====
## Lowest-energy products of mixtures of solids, 0 K (computed)

Pr2S3 + ReS2: no products of lower energy found

3 Hg2Br2 + 2 Tb → 6 Hg + 2 TbBr3
Formation energies (kcal/mol): Hg2Br2 -45.5; Tb 0.0; Hg 0.0; TbBr3 -186.8.
ΔE = 6×(0.0) + 2×(-186.8) − 3×(-45.5) − 2×(0.0) ≈ -237 ± 6 kcal/mol

3 PdCl2 + 2 Eu → 3 Pd + 2 EuCl3
Formation energies (kcal/mol): PdCl2 -43; Eu 0; Pd 0; EuCl3 -222.
ΔE = 3×(0) + 2×(-222) − 3×(-43) − 2×(0) = -315 ± 5 kcal/mol

AlF3 + RhF3: no products of lower energy found

AgCl + FeCl2: no products of lower energy found

PrBr3 + Fe: no products of lower energy found

Ac2S3 + MoS2: no products of lower energy found

ReF7 + InF3: no products of lower energy found

## Crystal structures (±0.07 eV per atom)

### PrPS4
Space group I4_1/acd (No. 142), 96 atoms in the conventional cell, origin choice 2
Cell: a = 10.843 Å, c = 19.251 Å
Pr ×8 at 0.5000 0.7500 0.8750; neighbours 8 S at 2.89–3.04 Å
Pr ×8 at 0.0000 0.2500 0.1250; neighbours 8 S at 2.93–2.97 Å
P ×16 at 0.5369 0.5000 0.2500; neighbours 4 S at 2.03 Å
S ×32 at 0.5922 0.1117 0.9979; neighbours 1 P at 2.03 Å, 2 Pr at 2.97–3.04 Å
S ×32 at 0.7478 0.8198 0.9131; neighbours 1 P at 2.03 Å, 2 Pr at 2.89–2.93 Å
Volume 141.5 Å³ per formula unit, formation energy -7.63 eV per formula unit

### Bi5TiNbWO15
Space group C2 (No. 5), 92 atoms in the conventional cell
Cell: a = 41.667 Å, b = 5.452 Å, c = 5.409 Å, β = 97.17 °
Ti ×4 at 0.3026 0.5087 0.7980; neighbours 6 O at 1.78–2.22 Å
Nb ×4 at 0.1971 0.5088 0.7000; neighbours 6 O at 1.84–2.24 Å
Bi ×4 at 0.3699 0.9427 0.8557; neighbours 6 O at 2.18–2.57 Å
Bi ×4 at 0.1300 0.9505 0.5972; neighbours 6 O at 2.18–2.54 Å
Bi ×4 at 0.2486 0.9566 0.7608; neighbours 8 O at 2.22–2.68 Å
Bi ×4 at 0.4316 0.4422 0.9582; neighbours 6 O at 2.15–2.54 Å
Bi ×4 at 0.0688 0.4478 0.5873; neighbours 6 O at 2.17–2.51 Å
W ×2 at 0.5000 0.9735 0.0000; neighbours 6 O at 1.79–2.12 Å
W ×2 at 0.0000 0.9735 0.5000; neighbours 6 O at 1.79–2.12 Å
O ×4 at 0.4004 0.2246 0.6685; neighbours 4 Bi at 2.18–2.51 Å
O ×4 at 0.0995 0.2253 0.3588; neighbours 4 Bi at 2.18–2.54 Å
O ×4 at 0.2901 0.2546 0.5668; neighbours 1 Ti at 1.89 Å, 1 Nb at 2.09 Å, 2 Bi at 2.50–2.68 Å
O ×4 at 0.2099 0.2512 0.4921; neighbours 1 Nb at 1.92 Å, 1 Ti at 2.07 Å, 2 Bi at 2.59 Å
O ×4 at 0.0080 0.2646 0.2554; neighbours 2 W at 1.79–2.12 Å
O ×4 at 0.4919 0.2646 0.7402; neighbours 2 W at 1.79–2.12 Å
O ×4 at 0.4008 0.7302 0.1417; neighbours 4 Bi at 2.17–2.53 Å
O ×4 at 0.0990 0.7295 0.8308; neighbours 4 Bi at 2.15–2.54 Å
O ×4 at 0.2501 0.5547 0.8228; neighbours 2 Bi at 2.22–2.31 Å, 1 Ti at 2.22 Å, 1 Nb at 2.24 Å
O ×4 at 0.3451 0.5281 0.7856; neighbours 1 Ti at 1.78 Å, 2 Bi at 2.46–2.50 Å
O ×4 at 0.1534 0.5209 0.5992; neighbours 1 Nb at 1.84 Å, 2 Bi at 2.54–2.57 Å
O ×4 at 0.3014 0.8278 0.9992; neighbours 1 Nb at 1.90 Å, 1 Ti at 2.06 Å, 1 Bi at 2.51 Å
O ×4 at 0.1992 0.8316 0.9006; neighbours 1 Ti at 1.90 Å, 1 Nb at 2.06 Å, 1 Bi at 2.38 Å
O ×4 at 0.4568 0.0439 0.0339; neighbours 1 W at 1.87 Å, 2 Bi at 2.43–2.48 Å
O ×4 at 0.0431 0.0429 0.6168; neighbours 1 W at 1.87 Å, 2 Bi at 2.47 Å
Volume 304.8 Å³ per formula unit, formation energy -45.10 eV per formula unit

### UP2
Space group I4mm (No. 107), 24 atoms in the conventional cell
Cell: a = 5.364 Å, c = 15.562 Å
U ×4 at 0.5000 0.0000 0.7805; neighbours 9 P at 2.73–2.91 Å, 8 U at 3.79–4.44 Å
U ×2 at 0.5000 0.5000 0.9906; neighbours 9 P at 2.72–2.86 Å, 8 U at 3.80–4.23 Å
U ×2 at 0.5000 0.5000 0.5076; neighbours 9 P at 2.78–2.94 Å, 8 U at 3.80–4.44 Å
=====

[Reply]
## Lowest-energy products of mixtures of solids, 0 K (computed)

Pr2S3 + ReS2: no products of lower energy found

3 Hg2Br2 + 2 Tb → 6 Hg + 2 TbBr3
Formation energies (kcal/mol): Hg2Br2 -45.5; Tb 0.0; Hg 0.0; TbBr3 -186.8.
ΔE = 6×(0.0) + 2×(-186.8) − 3×(-45.5) − 2×(0.0) ≈ -237 ± 6 kcal/mol

3 PdCl2 + 2 Eu → 3 Pd + 2 EuCl3
Formation energies (kcal/mol): PdCl2 -43; Eu 0; Pd 0; EuCl3 -222.
ΔE = 3×(0) + 2×(-222) − 3×(-43) − 2×(0) = -315 ± 5 kcal/mol

AlF3 + RhF3: no products of lower energy found

AgCl + FeCl2: no products of lower energy found

PrBr3 + Fe: no products of lower energy found

Ac2S3 + MoS2: no products of lower energy found

ReF7 + InF3: no products of lower energy found

## Crystal structures (±0.07 eV per atom)

### PrPS4
Space group I4_1/acd (No. 142), 96 atoms in the conventional cell, origin choice 2
Cell: a = 10.843 Å, c = 19.251 Å
Pr ×8 at 0.5000 0.7500 0.8750; neighbours 8 S at 2.89–3.04 Å
Pr ×8 at 0.0000 0.2500 0.1250; neighbours 8 S at 2.93–2.97 Å
P ×16 at 0.5369 0.5000 0.2500; neighbours 4 S at 2.03 Å
S ×32 at 0.5922 0.1117 0.9979; neighbours 1 P at 2.03 Å, 2 Pr at 2.97–3.04 Å
S ×32 at 0.7478 0.8198 0.9131; neighbours 1 P at 2.03 Å, 2 Pr at 2.89–2.93 Å
Volume 141.5 Å³ per formula unit, formation energy -7.63 eV per formula unit

### Bi5TiNbWO15
Space group C2 (No. 5), 92 atoms in the conventional cell
Cell: a = 41.667 Å, b = 5.452 Å, c = 5.409 Å, β = 97.17 °
Ti ×4 at 0.3026 0.5087 0.7980; neighbours 6 O at 1.78–2.22 Å
Nb ×4 at 0.1971 0.5088 0.7000; neighbours 6 O at 1.84–2.24 Å
Bi ×4 at 0.3699 0.9427 0.8557; neighbours 6 O at 2.18–2.57 Å
Bi ×4 at 0.1300 0.9505 0.5972; neighbours 6 O at 2.18–2.54 Å
Bi ×4 at 0.2486 0.9566 0.7608; neighbours 8 O at 2.22–2.68 Å
Bi ×4 at 0.4316 0.4422 0.9582; neighbours 6 O at 2.15–2.54 Å
Bi ×4 at 0.0688 0.4478 0.5873; neighbours 6 O at 2.17–2.51 Å
W ×2 at 0.5000 0.9735 0.0000; neighbours 6 O at 1.79–2.12 Å
W ×2 at 0.0000 0.9735 0.5000; neighbours 6 O at 1.79–2.12 Å
O ×4 at 0.4004 0.2246 0.6685; neighbours 4 Bi at 2.18–2.51 Å
O ×4 at 0.0995 0.2253 0.3588; neighbours 4 Bi at 2.18–2.54 Å
O ×4 at 0.2901 0.2546 0.5668; neighbours 1 Ti at 1.89 Å, 1 Nb at 2.09 Å, 2 Bi at 2.50–2.68 Å
O ×4 at 0.2099 0.2512 0.4921; neighbours 1 Nb at 1.92 Å, 1 Ti at 2.07 Å, 2 Bi at 2.59 Å
O ×4 at 0.0080 0.2646 0.2554; neighbours 2 W at 1.79–2.12 Å
O ×4 at 0.4919 0.2646 0.7402; neighbours 2 W at 1.79–2.12 Å
O ×4 at 0.4008 0.7302 0.1417; neighbours 4 Bi at 2.17–2.53 Å
O ×4 at 0.0990 0.7295 0.8308; neighbours 4 Bi at 2.15–2.54 Å
O ×4 at 0.2501 0.5547 0.8228; neighbours 2 Bi at 2.22–2.31 Å, 1 Ti at 2.22 Å, 1 Nb at 2.24 Å
O ×4 at 0.3451 0.5281 0.7856; neighbours 1 Ti at 1.78 Å, 2 Bi at 2.46–2.50 Å
O ×4 at 0.1534 0.5209 0.5992; neighbours 1 Nb at 1.84 Å, 2 Bi at 2.54–2.57 Å
O ×4 at 0.3014 0.8278 0.9992; neighbours 1 Nb at 1.90 Å, 1 Ti at 2.06 Å, 1 Bi at 2.51 Å
O ×4 at 0.1992 0.8316 0.9006; neighbours 1 Ti at 1.90 Å, 1 Nb at 2.06 Å, 1 Bi at 2.38 Å
O ×4 at 0.4568 0.0439 0.0339; neighbours 1 W at 1.87 Å, 2 Bi at 2.43–2.48 Å
O ×4 at 0.0431 0.0429 0.6168; neighbours 1 W at 1.87 Å, 2 Bi at 2.47 Å
Volume 304.8 Å³ per formula unit, formation energy -45.10 eV per formula unit

### UP2
Space group I4mm (No. 107), 24 atoms in the conventional cell
Cell: a = 5.364 Å, c = 15.562 Å
U ×4 at 0.5000 0.0000 0.7805; neighbours 9 P at 2.73–2.91 Å, 8 U at 3.79–4.44 Å
U ×2 at 0.5000 0.5000 0.9906; neighbours 9 P at 2.72–2.86 Å, 8 U at 3.80–4.23 Å
U ×2 at 0.5000 0.5000 0.5076; neighbours 9 P at 2.78–2.94 Å, 8 U at 3.80–4.44 Å